Copy the lines further on from the one with "2.53 Å," on.

<<<
## Relaxed crystal structures (calculated, from a machine-learned potential, ±0.07 eV/atom)

NdMoO5
Space group P2_1/c (No. 14), 28 atoms in the conventional cell
Cell: a = 5.360 Å, b = 12.704 Å, c = 6.990 Å, β = 117.02 °
Nd ×4 at 0.3441 0.0656 0.7177; neighbours 8 O at 2.32–2.48 Å
Mo ×4 at 0.0914 0.3676 0.6516; neighbours 5 O at 1.73–2.65 Å
O ×4 at 0.5387 0.4447 0.9814; neighbours 1 O at 1.52 Å, 2 Nd at 2.32–2.34 Å, 1 Mo at 2.65 Å
O ×4 at 0.0179 0.9245 0.6617; neighbours 1 Mo at 1.81 Å, 2 Nd at 2.41–2.48 Å
O ×4 at 0.2864 0.4458 0.5437; neighbours 1 Mo at 1.83 Å, 2 Nd at 2.44 Å
O ×4 at 0.2498 0.2469 0.7522; neighbours 1 Mo at 1.74 Å, 1 Nd at 2.39 Å
O ×4 at 0.2148 0.6630 0.5749; neighbours 1 Mo at 1.73 Å, 1 Nd at 2.47 Å
Volume 106.0 Å³ per formula unit, formation energy -2.553 eV/atom

---

Mg4Ir7As6
Space group Im-3m (No. 229), 34 atoms in the conventional cell
Cell: a = 8.072 Å
Mg ×8 at 0.7500 0.7500 0.7500; neighbours 8 Ir at 2.85–3.50 Å, 6 As at 2.90 Å
As ×12 at 0.5000 0.8137 0.5000; neighbours 5 Ir at 2.52 Å, 4 Mg at 2.90 Å
Ir ×2 at 0.0000 0.0000 0.0000; neighbours 6 As at 2.53 Å, 8 Mg at 3.50 Å
Ir ×12 at 0.0000 0.5000 0.7500; neighbours 4 As at 2.52 Å, 4 Ir at 2.85 Å, 4 Mg at 2.85 Å
Volume 263.0 Å³ per formula unit, formation energy -0.480 eV/atom

---

RhZn3
Space group I4/mmm (No. 139), 8 atoms in the conventional cell
Cell: a = 3.676 Å, c = 8.066 Å
Zn ×4 at 0.0000 0.5000 0.2500; neighbours 8 Zn at 2.60–2.73 Å, 4 Rh at 2.73 Å
Zn ×2 at 0.5000 0.5000 0.0000; neighbours 4 Rh at 2.60 Å, 8 Zn at 2.73 Å
Rh ×2 at 0.0000 0.0000 0.0000; neighbours 12 Zn at 2.60–2.73 Å
Volume 54.5 Å³ per formula unit, formation energy -0.359 eV/atom

---

Sr2HgSb
Space group I4/mmm (No. 139), 8 atoms in the conventional cell
Cell: a = 5.519 Å, c = 8.200 Å
Sr ×4 at 0.0000 0.5000 0.2500; neighbours 4 Sb at 3.44 Å, 4 Hg at 3.44 Å, 6 Sr at 3.90–4.10 Å
Hg ×2 at 0.5000 0.5000 0.0000; neighbours 8 Sr at 3.44 Å
Sb ×2 at 0.5000 0.5000 0.5000; neighbours 8 Sr at 3.44 Å
Volume 124.9 Å³ per formula unit, formation energy -0.854 eV/atom

---

PaTc2Ge
Space group Fm-3m (No. 225), 16 atoms in the conventional cell
Cell: a = 6.478 Å
Pa ×4 at 0.5000 0.5000 0.0000; neighbours 8 Tc at 2.80 Å, 6 Ge at 3.24 Å, 12 Pa at 4.58 Å
Tc ×8 at 0.2500 0.7500 0.7500; neighbours 4 Ge at 2.80 Å, 4 Pa at 2.80 Å, 6 Tc at 3.24 Å
Ge ×4 at 0.5000 0.5000 0.5000; neighbours 8 Tc at 2.80 Å, 6 Pa at 3.24 Å
Volume 67.9 Å³ per formula unit, formation energy -0.297 eV/atom

---

Tl2Mo9S11
Space group R-3c (No. 167), 132 atoms in the conventional cell
Cell: a = 9.247 Å, c = 35.434 Å
Tl ×12 at 0.0000 0.0000 0.5519; neighbours 7 S at 2.93–3.39 Å
Mo ×18 at 0.1654 0.6667 0.4167; neighbours 4 S at 2.43–2.47 Å, 6 Mo at 2.68–2.76 Å
Mo ×36 at 0.1736 0.4965 0.3534; neighbours 5 S at 2.40–2.61 Å, 4 Mo at 2.65–2.76 Å
S ×18 at 0.0253 0.3586 0.4167; neighbours 4 Mo at 2.47–2.61 Å, 2 Tl at 3.39 Å
S ×36 at 0.0146 0.6397 0.3586; neighbours 4 Mo at 2.43–2.49 Å, 1 Tl at 3.19 Å
S ×12 at 0.0000 0.0000 0.6346; neighbours 3 Mo at 2.40 Å, 1 Tl at 2.93 Å
Volume 437.3 Å³ per formula unit, formation energy -0.684 eV/atom

---

Ba5Si2N6
Space group P2_12_12_1 (No. 19), 52 atoms in the conventional cell
Cell: a = 6.128 Å, b = 10.290 Å, c = 15.255 Å
Ba ×4 at 0.3404 0.5381 0.8192; neighbours 8 N at 2.77–3.47 Å
Ba ×4 at 0.4108 0.8656 0.0103; neighbours 5 N at 2.61–3.62 Å
Ba ×4 at 0.4251 0.4677 0.0988; neighbours 6 N at 2.66–3.35 Å
Ba ×4 at 0.4225 0.2020 0.9339; neighbours 6 N at 2.63–3.21 Å
>>>

Ir ×2 at 0.0000 0.0000 0.0000; neighbours 6 As at 2.53 Å, 8 Mg at 3.50 Å
Ir ×12 at 0.0000 0.5000 0.7500; neighbours 4 As at 2.52 Å, 4 Ir at 2.85 Å, 4 Mg at 2.85 Å
Volume 263.0 Å³ per formula unit, formation energy -0.480 eV/atom

---

RhZn3
Space group I4/mmm (No. 139), 8 atoms in the conventional cell
Cell: a = 3.676 Å, c = 8.066 Å
Zn ×4 at 0.0000 0.5000 0.2500; neighbours 8 Zn at 2.60–2.73 Å, 4 Rh at 2.73 Å
Zn ×2 at 0.5000 0.5000 0.0000; neighbours 4 Rh at 2.60 Å, 8 Zn at 2.73 Å
Rh ×2 at 0.0000 0.0000 0.0000; neighbours 12 Zn at 2.60–2.73 Å
Volume 54.5 Å³ per formula unit, formation energy -0.359 eV/atom

---

Sr2HgSb
Space group I4/mmm (No. 139), 8 atoms in the conventional cell
Cell: a = 5.519 Å, c = 8.200 Å
Sr ×4 at 0.0000 0.5000 0.2500; neighbours 4 Sb at 3.44 Å, 4 Hg at 3.44 Å, 6 Sr at 3.90–4.10 Å
Hg ×2 at 0.5000 0.5000 0.0000; neighbours 8 Sr at 3.44 Å
Sb ×2 at 0.5000 0.5000 0.5000; neighbours 8 Sr at 3.44 Å
Volume 124.9 Å³ per formula unit, formation energy -0.854 eV/atom

---

PaTc2Ge
Space group Fm-3m (No. 225), 16 atoms in the conventional cell
Cell: a = 6.478 Å
Pa ×4 at 0.5000 0.5000 0.0000; neighbours 8 Tc at 2.80 Å, 6 Ge at 3.24 Å, 12 Pa at 4.58 Å
Tc ×8 at 0.2500 0.7500 0.7500; neighbours 4 Ge at 2.80 Å, 4 Pa at 2.80 Å, 6 Tc at 3.24 Å
Ge ×4 at 0.5000 0.5000 0.5000; neighbours 8 Tc at 2.80 Å, 6 Pa at 3.24 Å
Volume 67.9 Å³ per formula unit, formation energy -0.297 eV/atom

---

Tl2Mo9S11
Space group R-3c (No. 167), 132 atoms in the conventional cell
Cell: a = 9.247 Å, c = 35.434 Å
Tl ×12 at 0.0000 0.0000 0.5519; neighbours 7 S at 2.93–3.39 Å
Mo ×18 at 0.1654 0.6667 0.4167; neighbours 4 S at 2.43–2.47 Å, 6 Mo at 2.68–2.76 Å
Mo ×36 at 0.1736 0.4965 0.3534; neighbours 5 S at 2.40–2.61 Å, 4 Mo at 2.65–2.76 Å
S ×18 at 0.0253 0.3586 0.4167; neighbours 4 Mo at 2.47–2.61 Å, 2 Tl at 3.39 Å
S ×36 at 0.0146 0.6397 0.3586; neighbours 4 Mo at 2.43–2.49 Å, 1 Tl at 3.19 Å
S ×12 at 0.0000 0.0000 0.6346; neighbours 3 Mo at 2.40 Å, 1 Tl at 2.93 Å
Volume 437.3 Å³ per formula unit, formation energy -0.684 eV/atom

---

Ba5Si2N6
Space group P2_12_12_1 (No. 19), 52 atoms in the conventional cell
Cell: a = 6.128 Å, b = 10.290 Å, c = 15.255 Å
Ba ×4 at 0.3404 0.5381 0.8192; neighbours 8 N at 2.77–3.47 Å
Ba ×4 at 0.4108 0.8656 0.0103; neighbours 5 N at 2.61–3.62 Å
Ba ×4 at 0.4251 0.4677 0.0988; neighbours 6 N at 2.66–3.35 Å
Ba ×4 at 0.4225 0.2020 0.9339; neighbours 6 N at 2.63–3.21 Å